Posted on December 01, 2014 by Deborah Downey, One of Thousands of Career Coaches on Noomii.
Clarifying ways to love and support oneself...questions to ask yourself.
Become your own best friend…
We spend our whole life in our own head thinking about “How am I doing?” “How can I get some of that?” “If only this!” “If only that!” “I wish I could get her job!”
We spend almost 100% of our waking hours of assessing, comparing, planning, rehashing the past or awful- lysing our future of our families and friends past or future. I suggest that we get some control over our minds and use our thoughts to set our actions and attitudes on the path to happiness, love, passion and spiritual enlightenment.
Experience has shown me that it is never too soon or too late to start training the mind. I am here to have my mind serve me not for me to serve my mind and all it”s crazy whims. I believe that it is indeed a long journey to first truly know myself and then as a byproduct know a Divine Force of my very own choosing. I prefer to look at this personal quest as my chosen assignment rather than as a victim recovering from the harms of others. Especially not recovering from the habits I picked up from unhealthy people or what abusive notions I personally invented just to harm and torture myself on a daily basis.
Rather I propose we can develop a new set of life skills that will take us where we want to go. We can begin by helping you develop some self- approval ideas to practice on a daily basis and then expand from there.
Become your own best friend
When I work with individuals and groups, I like to pose questions that will stimulate their very own way to re-create themselves and rewire their negative thought patterns. Below are a few questions that you can start with. Of course if any of these questions don”t work for you skip them. I wrote these questions and felt we all could benefit from pondering and writing about what they reveal to us.
What are five things you can do daily to love and approve of yourself?
What is your Ego? What is your Ego”s agenda?
What is your Higher Power/Divine Force/Divine Love/Highest Self/ True Self/GOD?
Do you stay fully present during the day? Do your thoughts wander or stay focused?
What are some ways to break out of the trance you slip into when you want to satisfy your ego instead your Higher Power?
What are actions you can take when you spend too much time thinking about yourself & then feel self doubt or the desire to control manage and direct others or blame someone else for your perceived problems?
Do you have a spiritual connection? Or are you self reliant?
On a scale from one to ten…give me a number that accurately depicts your willingness to serve God? The effort you really put forth during a week or month or yearly to know and love God?
Could you do better? Do you feel you would benefit spiritually if you did more?
How can we become spiritually fit do you suppose?
In the 3rd step prayer (God I offer myself to thee to build with me and do with me as thou will. Relieve me of the bondage of self that I may better do Thy will. Take away my difficulties that victory over them may bear witness to those that I would serve of Thy Love and Thy power and Thy way of life. May I do Thy will always. Amen) we surrender to the Higher Power to do with us and build with us…. what are we building do you think?
Become your own best friend
In the Lord’s Prayer…we ask “forgive us our trespasses as we forgive others”…what are trespasses do you think?
Are you being realistic in your estimation for spiritual success? How do you know?
What do you consider spiritual success to look and feel life?
How do you know what God wants you to do?
What do you think each day of your life would look like if you were no longer enslaved by your defects of character and truly living free of your EGO?
Contact Coach Deborah Downey
Deborah will customize the presentation for you and your attendees. You can transform your love relationship. It starts here. Contact Deborah to schedule her for your event today .855-288-2744

To do:
Copy the lines further down from the one with "CSN1CCC(F)CC1=O" on.

Input:
/*
# Reaction energies, computed (isolated molecules, 298.15 K, ±1.7 to 5 kJ/mol)

reaction,type,heat of reaction (kJ/mol)
CC(=O)Nc1ccc(S(C)(=O)=O)cn1 + ClCl (chlorine) ⇌ CC(=O)Nc1cc(Cl)c(S(C)(=O)=O)cn1 + Cl (hydrogen chloride),chlorination of the aromatic ring,-108.2
C#CCO[SiH3] + ClCl (chlorine) ⇌ C#CC(Cl)O[SiH3] + Cl (hydrogen chloride),chlorination of a saturated carbon,-121.4
NCOCO ⇌ NCOC=O + [H][H] (hydrogen),loss of hydrogen from the alcohol,13.6
NCC1CCNCC1N + ClCl (chlorine) ⇌ NCC1C(N)CNCC1Cl + Cl (hydrogen chloride),chlorination of a saturated carbon,-135.6
C#Cc1ncccn1 + O[N+](=O)[O-] (nitric acid) ⇌ C#Cc1ncc([N+](=O)[O-])cn1 + O (water),nitration of the aromatic ring with nitric acid,-107.2
O=[N+]([O-])C=CCOO + [H][H] (hydrogen) ⇌ O=[N+]([O-])CCCOO,hydrogenation of the C=C bond,-139.8
CC(=O)Oc1cccc(CCCO)c1 ⇌ CC(=O)Oc1cccc(CCC=O)c1 + [H][H] (hydrogen),loss of hydrogen from the alcohol,78.8
CC(N)(C#N)CC(=O)O + O (water) ⇌ CC(N)(CC(=O)O)C(N)=O,addition of water to the C≡N bond,-93.8
C1=CC(c2ccco2)CCC1 + Br (hydrogen bromide) ⇌ BrC1CCCC(c2ccco2)C1,addition of hydrogen bromide to the C=C bond,-76.9
CC(=O)Nc1ncc(N)cn1 + C (methane) ⇌ CC (ethane) + Nc1cnc(NC=O)nc1,exchange of groups with methane,28.5
CNc1cc(CSc2cccc(Cl)c2)c(CCO)cn1 + OO (hydrogen peroxide) ⇌ CNc1cc(CS(=O)c2cccc(Cl)c2)c(CCO)cn1 + O (water),oxidation of the sulfur atom with hydrogen peroxide,-209.4
CSN1CCC(F)CC1=O + ClCl (chlorine) ⇌ CSN1CCC(F)C(Cl)C1=O + Cl (hydrogen chloride),chlorination of a saturated carbon,-106.4
*/

Result:
CSN1CCC(F)CC1=O + ClCl (chlorine) ⇌ CSN1CCC(F)C(Cl)C1=O + Cl (hydrogen chloride),chlorination of a saturated carbon,-106.4